I saw this stated somewhere and I didn't find it here, so I thought a formal feature request on this meta was necessary.
The Physics Overflow users page currently displays the usernames of all the users, whether Physics Overflow native users or Stack Exchange users, whose posts are in Physics Overflow. This is not a requirement of the SE attribution guidelines but it is nice to have.
However, the users list seems to imply, for a casual visitor, that all the users listed there are active users of this site and it qualifies, almost, as an endorsement. This is particularly important for SE users who post under their real names, or who post in Physics.SE under pseudonyms which they use widely. This is the case, for example, for Matt Reece, David Bar Moshe, Piotr Migdal, Pavel Safronov, G. 't Hooft, and Peter Shor, to take the first few cases in descending user ranking.
In my understanding, this is a professional site that hopes to provide a quality space for high-level discussion of physics. As such, it should reflect this professionalism by avoiding the misrepresentation that e.g. Peter Shor or Gerard 't Hooft are around this site and likely to post here.
I know that one can see whether each individual user has registered here or not by clicking through to the profile; for imported users who have not registered here, if you know where to look, the text "(This user is not yet participating on PhysicsOverflow, but we hope he will)" is present. However, it is too much to expect of a casual visitor to click through to all profiles to see how many of those users are actually available.

(I should note, at this point, the evident language bug. I hope this can be changed, as the gender imbalance in physics is already bad enough.)
The reason I feel that this is a unprofessional misrepresentation is that these users have done nothing to appear here except post in another site. While one hopes they will register and contribute here, they have yet to do so. Would it be OK to create an account for, say, François Englert, or Peter Higgs, and assign them a lot of points? That is evidently a misrepresentation as they have contributed no content to the site.
On the other hand, the Stack Exchange users on the users list have contributed content that is present here: they made their content publicly available on the CC-BY-SA license when they posted in SE. The users page does currently list people who have (directly or indirectly) contributed to this site. It does make sense, then, to have them present there.
There is an obvious middle ground here. Have non-native users present in the users page, but gray-out, or dim down, their entries in a way that makes this visible. For SE users who have not registered here, it is also a courtesy to link to their SE profile on their PO profile stub, and there is little reason not to.
In the end, of course, it is up to the moderators of this site whether to implement this feature or not. However, I hope that this will be implemented in the spirit of civilized and professional discussion that this site, as I understand it, aspires to instantiate.

**Request**
Count the lines below that hold "mol".

**Material**
____________
Computed proton affinities (isolated molecules, 298.15 K, ±2 kJ/mol):

NCNC(=O)OC[N+](=O)[O-]:

ion formed,atom,proton affinity (kJ/mol)
[NH3+]CNC(=O)OC[N+](=O)[O-],N,900
NCNC(=[OH+])OC[N+](=O)[O-],O,873

CC(C)(C)CC(N)CC1CC1:

ion formed,atom,proton affinity (kJ/mol)
CC(C)(C)CC([NH3+])CC1CC1,N,959

O=C(O)CC=Cc1cccc(F)c1:

ion formed,atom,proton affinity (kJ/mol)
OC(=[OH+])CC=Cc1cccc(F)c1,O,821
____________

**Reply**
4